us history 2

  • war begins

    war begins
    This is the day that World War I officially began when Austria-Hungary declares war on Serbia
  • World War I

    Germany declares war on Russia
  • Germany and Russia

    Germany and Russia
    Germany declares war on Russia
  • Germany and France

    Germany and France
    Germany invades Belgium and declares war on France
  • British

    The British now declare war on Germany
  • The battle of the Frontiers

    The battle of the Frontiers
    27,000 French soldiers died trying to cross toward German borders
  • Turkey

    Turkey enters the war and sides with the Germans
  • The Lusitania

    The Lusitania
    At this time America was neutral in the war. The Lusitania set sail from the New York port carrying American civilians and crew members, when they reached the Irish coast the captain was neverous of why there were no other ships in site. Thats when the first torpedo was fired by a German U-Boat which sank the ship in 18 minutes drownding 1,153 passangers and crew members.
  • Italy

    Italy declares war on Austria and Germany
  • Battle of Verdon

    Battle of Verdon
    The longest battle of the entire war
  • Battle of Jutland

    Battle of Jutland
    Considered to be the only major naval battle of the whole entire war. The Germany navy lost and they never positioned themselves to go to war at sea during the rest of the war.
  • USA

    The United States enters the war by declaring war on Germany after the sinking of the Lusitania
  • Treaty of Brest-Litovsk

    Treaty of Brest-Litovsk
    This was the treay signed between both Russia and Germany
  • Germany

    On October 4th Germany asks the allies for an armistice
  • Germany's navy

    Germany's navy mutinied
  • Turkey

    Turkey made peace followed by Austria making peace on November 3rd.
  • Turkey

    Turkey made peace with the Allies and the Italians captured Vittorio Veneto.
  • Austria and Italy

    Austria-Hungary signed an armistice with Italy. A mutiny occurred within the High Seas Fleet based at Kiel this generally seen as the cause of the German Revolution.
  • Armistice

    Germany signed an armistice with the allies and this was the official date of the end of World War I
  • Treaty of Versailles (peace settlement)

    Signed between Germany and the allies.
    *Britain 750,000 solidiers killed *France 1,400,000
    *Beligium 50,000 *Italy 600,000 * Russia 1,700,000
    *America 116,000 *Germany 2,000,000 *Austria 1,200,000
    *Turkey 325,000 *Bulgaria 100,000
  • Peace conference

    Peace conference
    Following the end of the war a peace conference was held at Paris.
  • Period: to

    Sacco and Vanzetti

    On May 5th Sacco and Vanzetti are arrested for robbery and murder. On the 23rd of august they were still claiming innocence executed in the electric chair.
  • Right to vote

    Right to vote
    On this day the 19th amendment grants universal womens suffrage. Women now have the right to vote.
  • KDKA

    Station KDKA in Pittsburgh PA initiates regular radio broadcasts and is the first station to do so
  • Einstein

    Albert Einstein lectures in New York City about his theory of relativity
  • Quota

    The United States Congress established the Emergency Quota Act limiting the amount of incoming immigrants
  • Period: to

    Miss America Pageant

    The first Miss America pageant is held in Atlantic City, New Jersey. Margaret Gorman wins the title of the Golden Mermaid trophy and later named Miss America
  • Teapot Dome scandal

    Teapot Dome scandal
    Begins when the U.S. Secretary of Interior leases the Teapot Oil Reserves in Wyoming
  • Lincoln Memorial

    Lincoln Memorial
    The Lincoln Memorial is dedicated in Washington D.C and located on the opposite end of the National Mall from the Capitol
  • Time magazine

    Time magazine
    First published Time magazine
  • Harding and Coolidge

    Harding and Coolidge
    President Harding dies of an embolism after she had suffered ptomaine poisoning then the pneumonia. Coolidge was sworn in the next day on 3 August.
  • Winter Olympics

    Winter Olympics
    The first Winter Olympic Games are held in the French Alps in Chamonix
  • Grand Ole Opry

    Grand Ole Opry
    The Grand Ole Opry transmits its very first radio broadcast
  • North Pole and back

    North Pole and back
    The first flight to the North Pole and back is accomplished when pilot Floyd Bennett and Richard Evelyn Byrd as his navigator, guided a three engine monoplane. They were awarded the Medal of Honor
  • Period: to

    Mississippi Flood

    The Great Mississippi Flood occurs and in resultaffects 700,000
  • Jazz Singer

    Jazz Singer
    Silent movies come to an end as Jazz Singer, Al Jolson starring Broadway debuts as the "first" talking picture.
  • Period: to

    Ford Model A

    The Ford Model A, successor to the Model T is produced under secrecy and production lines are shut down and retooled to produce it. On the 2 of December the car goes on sale and by 1929 1.5 million cars had been sold.
  • St. Francis Dam

    St. Francis Dam
    The two-year-old St. Francis Dam gives way in California killing more than 500 people.
  • The St. Valentine's Day massacre

[calculated results, not part of this text]
'''
# MgMn5TiP6O24 polymorphs (computed, ±6 kcal/mol)

A) P1, 463.2 Å³ per formula unit, relative energy 29.2 kcal/mol
   Mg: 5 O at 1.98–2.08 Å
   Ti: 6 O at 1.82–2.10 Å
   Mn: 5 to 6 O at 1.83–2.45 Å, 0 to 1 Mn at 2.76 Å
   P: 4 O at 1.50–1.57 Å
   O: 1 P at 1.50–1.57 Å, 0 to 2 Mn at 1.83–2.45 Å, 0 to 1 Ti at 1.82–2.10 Å, 0 to 1 Mg at 1.98–2.08 Å

B) P1, 448.9 Å³ per formula unit, relative energy 0.0 kcal/mol
   Mg: 6 O at 2.02–2.34 Å
   Ti: 6 O at 1.85–2.01 Å
   Mn: 6 O at 1.86–2.68 Å
   P: 4 O at 1.49–1.58 Å
   O: 1 P at 1.49–1.58 Å, 0 to 2 Mn at 1.86–2.68 Å, 0 to 1 Mg at 2.02–2.34 Å, 0 to 1 Ti at 1.85–2.01 Å

C) P1, 460.0 Å³ per formula unit, relative energy 28.5 kcal/mol
   Mg: 6 O at 1.97–2.25 Å
   Ti: 6 O at 1.82–2.09 Å
   Mn: 6 O at 1.84–2.49 Å, 0 to 1 Mn at 2.73 Å
   P: 4 O at 1.49–1.57 Å
   O: 1 P at 1.49–1.57 Å, 0 to 2 Mn at 1.84–2.49 Å, 0 to 1 Mg at 1.97–2.25 Å, 0 to 1 Ti at 1.82–2.09 Å

D) P1, 441.5 Å³ per formula unit, relative energy 7.9 kcal/mol
   Mg: 7 O at 2.06–2.45 Å
   Ti: 6 O at 1.81–2.23 Å
   Mn: 6 O at 1.85–2.46 Å
   P: 4 O at 1.48–1.58 Å
   O: 1 P at 1.48–1.58 Å, 0 to 2 Mn at 1.85–2.46 Å, 0 to 1 Mg at 2.06–2.45 Å, 0 to 1 Ti at 1.81–2.23 Å

E) P1, 457.9 Å³ per formula unit, relative energy 54.5 kcal/mol
   Mg: 6 O at 1.96–2.07 Å
   Ti: 6 O at 1.83–2.07 Å
   Mn: 5 to 6 O at 1.84–2.40 Å
   P: 4 O at 1.48–1.61 Å
   O: 1 P at 1.48–1.61 Å, 0 to 1 Mg at 1.96–2.07 Å, 0 to 2 Mn at 1.84–2.40 Å, 0 to 1 Ti at 1.83–2.07 Å

F) P1, 455.8 Å³ per formula unit, relative energy 34.3 kcal/mol
   Mg: 6 O at 1.99–2.08 Å
   Ti: 6 O at 1.83–2.05 Å
   Mn: 6 O at 1.87–2.38 Å
   P: 4 O at 1.49–1.57 Å
   O: 1 P at 1.49–1.57 Å, 0 to 2 Mn at 1.87–2.38 Å, 0 to 1 Ti at 1.83–2.05 Å, 0 to 1 Mg at 1.99–2.08 Å

# MgMn6Nb4O18 polymorphs (±19 kJ/mol)

a) P1, 351.2 Å³ per formula unit, relative energy 221.2 kJ/mol
   Mg: 5 O at 1.94–2.21 Å
   Mn: 4 to 6 O at 1.82–2.40 Å, 0 to 2 Mn at 2.56–2.74 Å
   Nb: 6 O at 1.83–2.29 Å
   O: 1 to 3 Mn at 1.82–2.40 Å, 1 to 2 Nb at 1.83–2.29 Å, 0 to 1 Mg at 1.94–2.21 Å

b) P1, 366.0 Å³ per formula unit, relative energy 315.5 kJ/mol
   Mg: 5 O at 1.89–2.53 Å
   Mn: 5 to 6 O at 1.84–2.62 Å, 0 to 1 Mn at 2.76 Å
   Nb: 5 to 6 O at 1.83–2.24 Å
   O: 1 to 3 Mn at 1.84–2.62 Å, 1 to 2 Nb at 1.83–2.24 Å, 0 to 1 Mg at 1.89–2.53 Å

c) P1, 351.6 Å³ per formula unit, relative energy 162.4 kJ/mol
   Mg: 6 O at 2.03–2.30 Å
   Mn: 4 to 6 O at 1.85–2.41 Å
   Nb: 6 O at 1.85–2.24 Å, 0 to 1 Nb at 2.89 Å
   O: 1 to 2 Nb at 1.85–2.24 Å, 1 to 3 Mn at 1.85–2.41 Å, 0 to 1 Mg at 2.03–2.30 Å

d) P3, 336.3 Å³ per formula unit, relative energy 0.0 kJ/mol
   Mg: 6 O at 2.00–2.20 Å
   Mn: 6 O at 1.85–2.27 Å
   Nb: 6 O at 1.84–2.26 Å
   O: 1 to 2 Nb at 1.84–2.26 Å, 1 to 3 Mn at 1.85–2.27 Å, 0 to 1 Mg at 2.00–2.20 Å

# MgMn6O10F2 polymorphs (±3 kcal/mol)

a) P-1, 198.5 Å³ per formula unit, energy above the lowest 0.0 kcal/mol; a = 5.552 Å, b = 5.693 Å, c = 7.436 Å, α = 106.7 °, β = 99.1 °, γ = 112.3 °
   Mg: 6 O at 1.95–2.14 Å
   Mn: 4 to 5 O at 1.81–2.07 Å, 0 to 2 F at 1.96–2.27 Å, 0 to 1 Mn at 2.75 Å
   O: 2 to 3 Mn at 1.81–2.07 Å, 0 to 1 Mg at 1.95–2.14 Å
   F: 3 Mn at 1.96–2.27 Å

b) P1, 193.3 Å³ per formula unit, energy above the lowest 33.2 kcal/mol; a = 2.893 Å, b = 4.921 Å, c = 13.655 Å, α = 84.1 °, β = 89.3 °, γ = 88.9 °
   Mg: 2 F at 1.92 Å, 4 O at 1.96–2.10 Å
   Mn: 4 to 6 O at 1.82–2.21 Å, 0 to 2 F at 1.95–2.42 Å
   O: 3 Mn at 1.82–2.21 Å, 0 to 2 Mg at 1.96–2.10 Å
   F: 0 to 2 Mg at 1.92 Å, 2 to 3 Mn at 1.95–2.42 Å
'''
The text goes on here.

    The St. Valentine's Day massacre
    Six gangsters from the "bugs" a mob and one other man are gunned dow in a garage in Chicago
  • Period: to

    Black Thursday

    The stock market on Wallstreet in New York had crashed and marked the begining of the Great Depression.
  • London Naval conference

    London Naval conference
    Disarmament treaty was signed by Britain,Japan,France,Italy,and the United States
  • Hawley Smoot tariff act

    Hawley Smoot tariff act
    President Hoover signs the act, and its rate hikes slash world trade threatening depression
  • Star Spangled Banner

    Star Spangled Banner
    Francis Scott Key wrote the Star Spangled Banner and President Hoover and congress approved it as the national anthem
  • Empire State Building

    Empire State Building
    The Empire state building opens it was the tallest building in the world standing 1,250 feet tall it was an icon of NY and a symbol of the 20th century of man trying to achieve the impossible
  • Al Capone (Guilty)

    Al Capone (Guilty)
    Al Capone was found guilty of Income tax evasion
  • Al Capone Sentenced

~~~
# Crystal structures (computed, machine-learned potential, ±5 kJ/mol per atom)

SrMgSi
Space group P-6m2 (No. 187), 3 atoms in the conventional cell
Cell: a = 4.530 Å, c = 4.613 Å
Sr ×1 at 0.6667 0.3333 0.5000; neighbours 6 Mg at 3.49 Å, 6 Si at 3.49 Å, 8 Sr at 4.53–4.61 Å
Mg ×1 at 0.3333 0.6667 0.0000; neighbours 3 Si at 2.62 Å, 6 Sr at 3.49 Å
Si ×1 at 0.0000 0.0000 0.0000; neighbours 3 Mg at 2.62 Å, 6 Sr at 3.49 Å
Volume 82.0 Å³ per formula unit, formation energy -87 kJ/mol
Same arrangement of atoms: SrPtSb, BeZrB, CeAlGa, CaPtP

Sr11Mg2Si10
Space group C2/m (No. 12), 46 atoms in the conventional cell
Cell: a = 19.611 Å, b = 4.713 Å, c = 14.763 Å, β = 112.10 °
Sr ×4 at 0.2942 0.5000 0.1220; neighbours 7 Si at 3.22–3.30 Å, 10 Sr at 3.70–4.71 Å
Sr ×4 at 0.0173 0.0000 0.3040; neighbours 5 Si at 3.33–3.49 Å, 1 Mg at 3.68 Å, 11 Sr at 3.84–4.71 Å
Sr ×4 at 0.1444 0.5000 0.2168; neighbours 7 Si at 3.15–3.27 Å, 2 Mg at 3.63 Å, 8 Sr at 3.70–4.71 Å
Sr ×4 at 0.0716 0.5000 0.9420; neighbours 7 Si at 3.21–3.39 Å, 10 Sr at 3.76–4.71 Å
Sr ×4 at 0.3437 0.5000 0.3966; neighbours 6 Si at 3.22–3.42 Å, 3 Mg at 3.42–3.48 Å, 8 Sr at 3.71–4.71 Å
Sr ×2 at 0.0000 0.5000 0.5000; neighbours 4 Si at 3.33–3.35 Å, 10 Sr at 3.71–4.71 Å
Mg ×4 at 0.7803 0.0000 0.5831; neighbours 4 Si at 2.80–2.90 Å, 2 Mg at 3.29 Å, 6 Sr at 3.42–3.68 Å
Si ×4 at 0.1696 0.0000 0.0788; neighbours 2 Si at 2.46 Å, 7 Sr at 3.23–3.30 Å
Si ×4 at 0.1106 0.5000 0.7367; neighbours 1 Si at 2.45 Å, 8 Sr at 3.23–3.40 Å
Si ×4 at 0.7396 0.0000 0.7526; neighbours 2 Si at 2.45 Å, 1 Mg at 2.90 Å, 6 Sr at 3.19–3.22 Å
Si ×4 at 0.9544 0.0000 0.9154; neighbours 2 Si at 2.46 Å, 7 Sr at 3.20–3.49 Å
Si ×4 at 0.8573 0.5000 0.5704; neighbours 3 Mg at 2.80–2.84 Å, 6 Sr at 3.15–3.42 Å
Volume 632.1 Å³ per formula unit, formation energy -1047 kJ/mol

SrMgSi
Space group Pnma (No. 62), 12 atoms in the conventional cell
Cell: a = 7.762 Å, b = 4.576 Å, c = 8.432 Å
Sr ×4 at 0.5144 0.7500 0.1848; neighbours 5 Si at 3.22–3.30 Å, 6 Mg at 3.35–3.64 Å, 6 Sr at 3.87–4.58 Å
Mg ×4 at 0.8553 0.2500 0.0649; neighbours 4 Si at 2.78–2.95 Å, 6 Sr at 3.35–3.64 Å, 2 Mg at 3.39 Å
Si ×4 at 0.7189 0.2500 0.3916; neighbours 4 Mg at 2.78–2.95 Å, 5 Sr at 3.22–3.30 Å
Volume 74.9 Å³ per formula unit, formation energy -132 kJ/mol

SrMg14Si
Space group P-6m2 (No. 187), 16 atoms in the conventional cell
Cell: a = 6.486 Å, c = 10.358 Å
Sr ×1 at 0.0000 0.0000 0.5000; neighbours 12 Mg at 3.24–3.36 Å
Mg ×3 at 0.9871 0.4935 0.0000; neighbours 10 Mg at 3.05–3.37 Å
Mg ×3 at 0.0139 0.5070 0.5000; neighbours 10 Mg at 3.11–3.38 Å, 2 Sr at 3.24 Å
Mg ×6 at 0.1651 0.8349 0.2294; neighbours 1 Si at 3.01 Å, 10 Mg at 3.05–3.36 Å, 1 Sr at 3.36 Å
Mg ×2 at 0.6667 0.3333 0.2599; neighbours 12 Mg at 3.16–3.26 Å
Si ×1 at 0.0000 0.0000 0.0000; neighbours 6 Mg at 3.01 Å
Volume 377.3 Å³ per formula unit, formation energy 106 kJ/mol
~~~
Back to the piece.

    Al Capone was sentenced to 11 years in federal prission and order to pay 215,000 dollars back in back taxes and was fined 50,000 dollars
  • Lindbergh baby kidnapping

    Lindbergh baby kidnapping
    The son of Charles Lindbergh was kiddnapped because people thought Charles was wealthy and when he couldn't pay the kidnapper his son suffered and was found May 12th not far from home.
  • Adolf Hitler

    Adolf Hitler
    On this day Adolf Hitler was appointed chancellor of Germany and gets dictorial powers.
  • Nazi concentration camp

    51 days after Hitler took power the first nazi concentration camp was established.
  • Bonnie and Clyde

    Bonnie and Clyde
    Bonnie Parkers husband was serving time for murder and she met Clyde Barrow when he was serving time for robbery she helped him escape and he was sent back when caught when he was out on paroll he met up with bonnie and lived a life of crime together they killed 13 people and on this day the police found them and killed them
  • Lindbergh baby killer

    Lindbergh baby killer
    Three years after the crime was committed, Bruno Hauptmann was found guilty of the crime of the kidnapping and killing of the Lindbergh baby.
  • Babe Ruth

    Babe Ruth
    Babe Ruth (greatest hitter in the history of baseball) retires from the major league he was indeucted into the Baseball hall of frame in 1939
  • Summer olympics

    Summer olympics
    Held in Berlin, Germany where Hitler was watched carefully under a close eye
  • Baseball Hall of Fame

    Baseball Hall of Fame
    Opens in Cooperstown New York home of one of Baseballs founders Abner Doubleday
  • World War II

    World War II
    The US declares neutrality in European war after Germany invades Poland beginning World War II